How to Keep Kids Warm and Cozy During Outdoor Play

Children can play outdoors during the winter.


Child playing outside during the winter.

(Maria Sbytova /

Playing outside and spending time outdoors is an important and fun part of childhood. This is true even during the colder months of the year. The weather can definitely be a concern, especially since you don't want the little ones (or yourself) catching a cold or slipping on the ice. Thankfully there are lots of ways to help you keep warm and safe during outdoor play, even in the winter.

Gear up with the right clothing

Staying warm and cozy can totally be done if you have enough layers and the right outdoor clothing. The NYT recommends making sure you keep hands, head, and feet properly covered, in addition to wearing your warm waterproof coats and winter boots. Keeping your feet warm makes the most difference, so thick socks and appropriate footwear are your best friends. It is best to create an outwear policy with your kids so that they will know exactly what to wear when playing outdoors.

What follows is a table of results that someone left in the article.
+++
# Relaxed crystal structures (calculated, machine-learned potential, ±5 kJ/mol per atom)

### Be3Mo2Si3O12
Space group P2_1/c (No. 14), 80 atoms in the conventional cell
Cell: a = 8.059 Å, b = 7.416 Å, c = 16.017 Å, β = 119.99 °
Be ×4 at 0.1954 0.8637 0.7635
Be ×4 at 0.8194 0.6439 0.3990
Be ×4 at 0.5264 0.1393 0.4112
Si ×4 at 0.2025 0.2421 0.7691
Si ×4 at 0.5357 0.7380 0.9187
Si ×4 at 0.8406 0.2416 0.8996
Mo ×4 at 0.8339 0.4305 0.0878
Mo ×4 at 0.1704 0.5740 0.4235
O ×4 at 0.2915 0.1129 0.0404
O ×4 at 0.2296 0.0505 0.8243
O ×4 at 0.6460 0.5454 0.9560
O ×4 at 0.9102 0.0423 0.8857
O ×4 at 0.9278 0.1137 0.3539
O ×4 at 0.0450 0.7611 0.4790
O ×4 at 0.7052 0.6064 0.1453
O ×4 at 0.7322 0.7414 0.8082
O ×4 at 0.3768 0.7488 0.8096
O ×4 at 0.6221 0.2489 0.8674
O ×4 at 0.0377 0.7654 0.7962
O ×4 at 0.4123 0.7501 0.9780
Volume 207.3 Å³ per formula unit, formation energy -5059 kJ/mol

### BeTi2Mo
Space group P4/mmm (No. 123), 4 atoms in the conventional cell
Cell: a = 4.199 Å, c = 3.275 Å
Ti ×2 at 0.5000 0.0000 0.0000
Be ×1 at 0.0000 0.0000 0.5000
Mo ×1 at 0.5000 0.5000 0.5000
Volume 57.7 Å³ per formula unit, formation energy -15 kJ/mol
Same arrangement of atoms: Hf2MoIn

### Be3N2
Space group P-3m1 (No. 164), 5 atoms in the conventional cell
Cell: a = 2.801 Å, c = 4.634 Å
Be ×1 at 0.0000 0.0000 0.0000
Be ×2 at 0.6667 0.3333 0.6485
N ×2 at 0.3333 0.6667 0.7471
Volume 31.5 Å³ per formula unit, formation energy -495 kJ/mol
Same arrangement of atoms: Er2O3, Ca3N2, Tm2O3, Eu2O3

### Be3N2
Space group Ia-3 (No. 206), 80 atoms in the conventional cell
Cell: a = 8.101 Å
Be ×48 at 0.3957 0.1362 0.3699
N ×24 at 0.7500 0.2291 0.0000
N ×8 at 0.5000 0.0000 0.5000
Volume 33.2 Å³ per formula unit, formation energy -601 kJ/mol
Same arrangement of atoms: Nd2O3, Ca3N2, Tl2O3, Pr2O3

### Be3N2
Space group P6_3/mmc (No. 194), 10 atoms in the conventional cell
Cell: a = 2.831 Å, c = 9.718 Å
Be ×4 at 0.3333 0.6667 0.0782
Be ×2 at 0.0000 0.0000 0.2500
N ×2 at 0.0000 0.0000 0.0000
N ×2 at 0.3333 0.6667 0.2500
Volume 33.7 Å³ per formula unit, formation energy -587 kJ/mol
Same arrangement of atoms: Zn3N2

### BePNO4
Space group Pc (No. 7), 28 atoms in the conventional cell
Cell: a = 4.837 Å, b = 9.757 Å, c = 9.208 Å, β = 121.32 °
Be ×2 at 0.3144 0.9023 0.4065
Be ×2 at 0.9865 0.5975 0.5798
P ×2 at 0.3028 0.5904 0.3728
P ×2 at 0.0404 0.9099 0.6134
N ×2 at 0.5366 0.2359 0.5109
N ×2 at 0.3962 0.2621 0.5699
O ×2 at 0.6446 0.5711 0.4177
O ×2 at 0.2952 0.9272 0.5694
O ×2 at 0.2720 0.5908 0.5325
O ×2 at 0.6940 0.9108 0.4538
O ×2 at 0.0692 0.4995 0.2331
O ×2 at 0.0874 0.0010 0.7538
O ×2 at 0.1832 0.7425 0.3367
O ×2 at 0.9896 0.7579 0.6496
Volume 92.8 Å³ per formula unit, formation energy -1313 kJ/mol
+++

Child going sledding in the snow.

(FamVeld /

Preventing frostbite

Some places don't have to deal with frostbite, as temperatures don't reach that low. But If you live somewhere where it is really cold, there are a few things to keep in mind, according to the Healthy Children website. First of all, gearing up with the right clothing can definitely help. If you or your child see that your nose, fingers or toes are getting red and numb, you should go indoors and slowly and gently warm up. 

Avoid putting something hot directly on the affected area. It is better to soak the area in warm water and then keep dry. If the area is still bothersome after a few minutes or if you have any concerns, call a physician. It is always better to  take the prevention route and stay safe.

Keep bundled up to prevent frostbite.

(BigLike Images /

Stay healthy and safe

Sometimes playgrounds and other outdoor areas might be safe and appropriate in warm weather but not in extreme cold and icy conditions, suggests the California Childcare Health Program organization. There are playgrounds that were not built with snow and rain in mind and are too slippery and unsafe when it's wet and cold outside. The best thing to do to stay safe and healthy is to plan activities in advance and according to the weather conditions.

Prevention and managing expectations is key. Sometimes involving your kids in the planning process can serve as a valuable learning experience and opportunity to see the various  variables at play. It could help them understand why going to their favorite place doesn’t work that day. Learning opportunities come in all shapes and sizes, and this one can help kids foster decision making and safety, valuable skills that are worth passing on.

Father swinging his daughter in a playground during the winter.

(Odua Images /
